+++
# Electron affinities of radicals, calculated (isolated molecules, 298.15 K, machine-learned potential, ±2 kJ/mol)

radical: anion; electron affinity (kJ/mol)
CN(C)c1cccc([N]CC2CC2)c1: CN(C)c1cccc([N-]CC2CC2)c1; 165.5
+++

Repeat everything above word for word.

# Electron affinities of radicals, calculated (isolated molecules, 298.15 K, machine-learned potential, ±2 kJ/mol)

radical: anion; electron affinity (kJ/mol)
CN(C)c1cccc([N]CC2CC2)c1: CN(C)c1cccc([N-]CC2CC2)c1; 165.5

"Persecution" Tagged Sermons

The Frailty of Life

As difficulties arise each day, how are you dealing with them? Are you becoming overwhelmed by the stress and anxiety of contracting Covid-19? Has the racial tension across our great country caused uneasiness in you? Has isolation from interacting with people caused you to become despondent or depressed? Everyone is dealing with these things at least at some level. How are you doing? This morning, we’re going to divert from our study in 1 John to spend a few moments thinking about the frailty of life and how we are to respond to it. We’ll be looking today at the fourth chapter of Paul’s second letter to the Corinthian church as we consider a biblical response to the difficulties of our time.

Experiencing True Repentance and Its Effect

Paul and the believers in Ephesus were experiencing true repentance and its effects. True repentance always has an effect—on both the life of the one repenting and to all those around that one. This morning, we hope to examine some of these effects of repentance with the goal of challenging ourselves to experience true repentance…

The Rejuvenation of God’s Messenger

As we come to the end of Paul’s Second Missionary Journey, we realize that Paul arrived in Corinth physically and emotionally spent—burned out—and he was in desperate need of rejuvenation. That is exactly what he received when he arrived in Corinth. In this study, we will spend some time examining all the ways that Paul received encouragement and instruction during this difficult time and try to apply some of these same principles to our lives as well.

Emmulate: Remaining Faithful to God

When writing to the church at Corinth, Paul said, “Be imitators of me, as I am of Christ” (1 Corinthians 11:1). Was Paul a perfect example of Christ? Was Paul able to surpass the example of Jesus in the marathon that his life became? No! But we can say without hesitation that Paul was one of—if not the greatest champion of the faith. Again, he is simply saying, “Do whatever I do, as I attempt to emulate Jesus!” In this passage in 2 Timothy 3, Paul is asking Timothy to remember the way he had lived his life before him and emulate his example.

The Demonstration of the Gospel’s Power

We cannot forget that there is immeasurable power behind the message of the Gospel! The same power that was at work in Philippi is the same power that is at work in and through us. There is power in the Gospel of Jesus Christ. We must be careful not to box God in by our cynicism and lack of faith. Our faith in God rests in the power of the gospel—“for in it the righteousness of God is revealed from faith for faith, as it is written, ‘the righteous shall live by faith’” (Romans 1:17).